New Art Additions to the Artsnova Space Art Gallery
-- a table of results --
<<<
# Polymorphs of CaTi2O5 (computed, machine-learned potential, ±5 kJ/mol)

A) Pmmn, 101.7 Å³ per formula unit, relative energy 0.0 kJ/mol
   Ca: 8 O at 2.38–2.57 Å
   Ti: 5 O at 1.70–2.04 Å
   O: 2 Ti at 1.90 Å, 2 Ca at 2.38 Å
   O: 3 Ti at 1.95–2.04 Å, 1 Ca at 2.57 Å
   O: 1 Ti at 1.70 Å, 2 Ca at 2.49 Å

B) Cmcm, 118.0 Å³ per formula unit, relative energy 66.3 kJ/mol
   Ca: 6 O at 2.25–2.51 Å
   Ti: 5 O at 1.67–2.00 Å
   O: 2 Ti at 1.96 Å, 2 Ca at 2.27 Å
   O: 3 Ti at 2.00 Å, 1 Ca at 2.51 Å
   O: 1 Ti at 1.67 Å, 1 Ca at 2.25 Å

---

# Polymorphs of CaTiP2O7 (±7 meV/atom)

a) P-1, 127.4 Å³ per formula unit, energy above the lowest 0 meV/atom; a = 6.476 Å, b = 6.555 Å, c = 6.595 Å, α = 83.7 °, β = 66.3 °, γ = 87.7 °
   Ca: 8 O at 2.34–2.77 Å
   Ti: 6 O at 2.16–2.30 Å
   P: 4 O at 1.50–1.62 Å
   O: 1 to 2 P at 1.50–1.62 Å, 0 to 2 Ti at 2.16–2.30 Å, 0 to 2 Ca at 2.34–2.77 Å

b) P2_1/c, 133.1 Å³ per formula unit, energy above the lowest 24 meV/atom; a = 7.412 Å, b = 8.833 Å, c = 9.110 Å, β = 116.8 °
   Ca: 7 O at 2.29–3.12 Å
   Ti: 6 O at 2.19–2.21 Å
   P: 4 O at 1.51–1.60 Å
   O: 1 to 2 P at 1.51–1.60 Å, 0 to 2 Ca at 2.29–3.12 Å, 0 to 2 Ti at 2.19–2.21 Å

---

# Polymorphs of Li4Co3Ti5O16

A) Cm, 270.8 Å³ per formula unit, relative energy 0 meV/atom
   Li: 4 O at 1.75–2.00 Å
   Ti: 6 O at 1.84–2.14 Å, 0 to 2 Co at 2.76 Å, 0 to 1 Ti at 2.84 Å
   Co: 6 O at 1.90–2.09 Å, 1 to 2 Ti at 2.76 Å
   O: 1 to 3 Ti at 1.84–2.14 Å, 1 Li at 1.75–2.00 Å, 0 to 2 Co at 1.90–2.09 Å
B) P1, 271.3 Å³ per formula unit, relative energy 12 meV/atom
   Li: 4 O at 1.75–2.00 Å
   Ti: 6 O at 1.80–2.19 Å, 0 to 2 Co at 2.76–2.80 Å, 0 to 1 Ti at 2.88 Å
   Co: 6 O at 1.88–2.13 Å, 1 Ti at 2.76–2.80 Å
   O: 1 Li at 1.75–2.00 Å, 1 to 3 Ti at 1.80–2.19 Å, 0 to 2 Co at 1.88–2.13 Å

---

# Polymorphs of MgCo4Ti2O8 (±2 kcal/mol)

a) Cm, 155.5 Å³ per formula unit, energy above the lowest 0.0 kcal/mol; a = 10.241 Å, b = 5.842 Å, c = 6.229 Å, β = 123.4 °
   Mg: 4 O at 1.87–2.04 Å
   Ti: 6 O at 1.92–2.15 Å
   Co: 4 to 6 O at 1.88–2.33 Å, 0 to 1 Co at 2.28 Å
   O: 1 to 2 Ti at 1.92–2.15 Å, 2 to 4 Co at 1.88–2.33 Å, 0 to 1 Mg at 1.87–2.04 Å
b) Imm2, 179.1 Å³ per formula unit, energy above the lowest 99.4 kcal/mol; a = 5.784 Å, b = 5.793 Å, c = 10.688 Å
   Mg: 4 O at 1.91–2.00 Å
   Ti: 5 O at 1.86–2.02 Å, 2 Co at 2.40 Å, 1 Ti at 2.79 Å
   Co: 4 to 5 O at 1.93–2.11 Å, 0 to 2 Ti at 2.40 Å
   O: 0 to 1 Mg at 1.91–2.00 Å, 0 to 2 Ti at 1.86–2.02 Å, 1 to 3 Co at 1.93–2.11 Å
c) C2/m, 156.1 Å³ per formula unit, energy above the lowest 11.2 kcal/mol; a = 10.183 Å, b = 5.819 Å, c = 6.217 Å, β = 122.1 °
   Mg: 6 O at 2.04–2.10 Å
   Ti: 6 O at 1.97–2.06 Å
   Co: 4 to 6 O at 1.83–2.30 Å
   O: 0 to 1 Mg at 2.04–2.10 Å, 1 to 2 Ti at 1.97–2.06 Å, 2 to 3 Co at 1.83–2.30 Å
d) C2/m, 154.8 Å³ per formula unit, energy above the lowest 10.9 kcal/mol; a = 10.093 Å, b = 5.863 Å, c = 6.231 Å, β = 122.9 °
   Mg: 6 O at 2.09–2.22 Å
   Ti: 6 O at 1.93–2.19 Å
   Co: 4 to 6 O at 1.84–2.18 Å
   O: 2 to 3 Co at 1.84–2.18 Å, 1 to 2 Ti at 1.93–2.19 Å, 0 to 1 Mg at 2.09–2.22 Å
>>>

Mistress Moon
I have just completed adding three new pieces of astronomical art to my Artsnova Space Gallery. These are not new art but art that I had not previously added to my web site. In fact I still have a backlog of art to add. I am also planning on adding at least two new galleries in the near future. One will be a portrait gallery and the other will be an Americana gallery.
Following are thumbnails of the three new images. Clicking the thumbnail will take you to the pictures details page where you can see a larger version of the image.
In Mistress Moon I have recreated an antiqued rendition of our Moon. Mistress Moon started out as a photograph of a moon globe. When I started working the piece I had no strong idea of what I wanted to accomplish. And therein lies the beauty of working digitally – the degree to which I can experiment with different styles and effects is far greater than the traditional artist can achieve. As I worked the final concept slowly evolved until finally I knew what impression I wanted to create.
Rorschach Moon was created using a pastel-oriented palette of colors. You have probably heard the story of how the Beatles song A Day in the Life was actually the product of the merger of two different songs. Rorschach Moon is similar in that it started out as two different works of art. Individually I had been working on creating a nebula experimenting with different techniques. I was simultaneously working on an image of the Moon. As I was doing so it hit me that I was employing similar coloring techniques on both images. It was at that point that I decided to combine the two into one and to produce a final unified piece.

Sands of Mars by Jim Plaxco
Unlike the two previous images, Sands of Mars is based on an actual photograph of the surface of Mars. I have long been a lecturer on the subject of Mars and have prided myself on illustrating my presentations with images created from the raw data files returned by the various robotic missions to Mars. This freed me from having to rely on the finished images offered up by the various NASA science and PR organizations.
I was searching through the newly released online archives of the Mars Reconnaissance Orbiter at the Planetary Data System Imaging Node when I came across a MRO Context Camera (CTX) image that I found particularly arresting. I downloaded the PDS IMG file and converted it to a GIF using NASAVIEW. I then used Photoshop to crop, contrast enhance, clean, and colorize the image. Colorization consisted of using multiple coloring layers and masks to achieve the final effect. I must say that I am far more pleased with this image than the one that NASA included in their Mars As Art gallery (my entry appears on gallery page 2, last row, middle image). Of course this image did not exist at that time.
I hope that you enjoy the art and these brief explanations of the process by which they were created.
Ad Astra, Jim
| Return to the Blog Index | This entry was posted on Saturday, May 3rd, 2008 at 11:33 amand is filed under Digital Art, Space Art.
3 Responses to “New Art Additions to the Artsnova Space Art Gallery”
I liked the pictures. I followed the links to the pictures but they're not all that big. Why don't you make the pictures bigger like wallpaper size?
Hi Jason ,
Thanks for the comment. As to the size of the pictures I use on the web page, there are several factors that led me to not go with larger sizes. First I wanted to integrate the large image within the web page layout which placed a limit on width. Second there is the issue of misappropriation of images, even with watermarks. I know of several instances where artists have had images from their web sites taken, enlarged, and re-marketed by others for financial gain.
Note that I've just posted a new image to my site (Zero Energy in the Abstract Gallery) and for that image I do reproduce at full size a 3 by 2 inch portion of the picture.
/*
Rb2NaEF6, E = Pr, Nd, Tb, Ho, Er and Yb, space group Fm-3m (No. 225) (calculated, ±0.03 eV/atom)

compound   a (Å)  volume per formula unit (Å³)  E–F distance (Å)  formation energy (eV/atom)
Rb2NaPrF6  8.981  181.1                         2.25              -3.487
Rb2NaNdF6  8.955  179.5                         2.24              -3.497
Rb2NaTbF6  8.841  172.8                         2.18              -3.543
Rb2NaHoF6  8.795  170.1                         2.15              -3.572
Rb2NaErF6  8.776  169.0                         2.14              -3.583
Rb2NaYbF6  8.734  166.6                         2.12              -3.523

* * *

Reaction energies between solids at 0 K

6 RbF + Sc2Se3 = 3 Rb2Se + 2 ScF3   -0.98 ± 0.5 eV
3 LiBr + LuCl3 = 3 LiCl + LuBr3   -0.11 ± 0.07 eV
LiI + CsCl = LiCl + CsI   -0.44 ± 0.03 eV
3 BaTe + 2 AlBr3 = 3 BaBr2 + Al2Te3   -3.15 ± 0.4 eV
AlI3 + NdN = AlN + NdI3   -3.12 ± 0.2 eV
2 MgBr2 + HfF4 = 2 MgF2 + HfBr4   0.02 ± 0.08 eV
2 K2Se + ZrCl4 = 4 KCl + ZrSe2   -4.75 ± 0.3 eV
3 BeTe + Gd2Se3 = 3 BeSe + Gd2Te3   -0.34 ± 0.3 eV

* * *

4 RbF + HfO2 → 2 Rb2O + HfF4
Formation energies (kcal/mol): RbF −133; HfO2 −268; Rb2O −77; HfF4 −464.
ΔE = 2×(−77) + 1×(−464) − 4×(−133) − 1×(−268) = 182 ± 4 kcal/mol

2 AgCl + SrBr2 → 2 AgBr + SrCl2
Formation energies (kcal/mol): AgCl −30; SrBr2 −170; AgBr −22; SrCl2 −200.
ΔE = 2×(−22) + 1×(−200) − 2×(−30) − 1×(−170) = −14 ± 1.2 kcal/mol

Cs2O + BaSe → Cs2Se + BaO
Formation energies (kcal/mol): Cs2O −81; BaSe −110; Cs2Se −89; BaO −132.
ΔE = 1×(−89) + 1×(−132) − 1×(−81) − 1×(−110) = −30 ± 3 kcal/mol

3 Cs2O + 2 LuI3 → 6 CsI + Lu2O3
Formation energies (kcal/mol): Cs2O −81.1; LuI3 −133.3; CsI −83.2; Lu2O3 −458.3.
ΔE = 6×(−83.2) + 1×(−458.3) − 3×(−81.1) − 2×(−133.3) ≈ −448 ± 7 kcal/mol

2 KF + CdSe → K2Se + CdF2
Formation energies (kcal/mol): KF −136; CdSe −35; K2Se −89; CdF2 −169.
ΔE = 1×(−89) + 1×(−169) − 2×(−136) − 1×(−35) = 49 ± 4 kcal/mol

2 LiI + CdCl2 → 2 LiCl + CdI2
Formation energies (kcal/mol): LiI −65; CdCl2 −94; LiCl −98; CdI2 −49.
ΔE = 2×(−98) + 1×(−49) − 2×(−65) − 1×(−94) = −21 ± 1.2 kcal/mol

* * *

Lowest-energy products of mixtures of solids, 0 K

RbF + NiF2 ⟶ RbNiF3   -51 ± 4 kJ/mol
ZrI4 + 4 Li ⟶ Zr + 4 LiI   -590 ± 17 kJ/mol
3 Np2Se5 + 5 FeSe ⟶ 5 FeSe2 + 2 Np3Se5   -179 ± 90 kJ/mol
3 TiO2 + 4 Nd ⟶ 3 Ti + 2 Nd2O3   -767 ± 20 kJ/mol
CuBr2 + Os: no products of lower energy found
WBr6 + CrBr3: no products of lower energy found
3 SnTe + 2 Ir ⟶ Ir2Sn3Te3   -185 ± 30 kJ/mol
As2Te3 + 2 Ho ⟶ 2 As + Ho2Te3   -791 ± 30 kJ/mol
WO3 + 2 Er ⟶ W + Er2O3   -1048 ± 11 kJ/mol
ZnCl2 + FeCl2: no products of lower energy found


Crystal structures (computed, ±3 kJ/mol per atom)

### RbSrI3
Space group Cmcm (No. 63), 20 atoms in the conventional cell
Cell: a = 4.725 Å, b = 15.534 Å, c = 11.940 Å
Rb ×4 at 0.0000 0.2495 0.2500; neighbours 8 I at 3.59–4.05 Å
Sr ×4 at 0.0000 0.5000 0.0000; neighbours 6 I at 3.21–3.27 Å
I ×8 at 0.5000 0.3609 0.0569; neighbours 2 Sr at 3.27 Å, 3 Rb at 3.73–4.05 Å
I ×4 at 0.5000 0.0755 0.2500; neighbours 2 Sr at 3.21 Å, 2 Rb at 3.59 Å
Volume 219.1 Å³ per formula unit, formation energy -909 kJ/mol

---

### Rb3TlI6
Space group Fm-3m (No. 225), 40 atoms in the conventional cell
Cell: a = 12.526 Å
Rb ×8 at 0.2500 0.2500 0.7500; neighbours 12 I at 4.43 Å
Rb ×4 at 0.5000 0.0000 0.0000; neighbours 6 I at 3.34 Å
Tl ×4 at 0.5000 0.5000 0.0000; neighbours 6 I at 2.92 Å
I ×24 at 0.2331 0.5000 0.5000; neighbours 1 Tl at 2.92 Å, 5 Rb at 3.34–4.43 Å
*/
-- end --
Amazing! the sans of Mars, it looks like there was a closed-eye in the middle of that hole.